Saturday, May 9, 2009

Bozeman Montana (Bears oh my!) - 5/5/09

Between the tours Craig Minowa composed the music for a National Geographic documentary Expedition Grizzly featuring Casey Anderson and Brutus the bear.  Before our show in Bozeman we had the amazing opportunity to meet Brutus the bear.  We had met Casey before at a previous show.  Honestly I thought he was a bit off when he told me that he lived with a grizzly bear.  I just shrugged my shoulders and figured the drinks had gotten the best of him.  I was mistaken, Casey does actually live with a grizzly!  Casey runs the Montana Grizzly Encounter.  A grizzly sanctuary that provides a place where the public can come and learn about grizzly bears as they watch the majestic animals up close in a beautiful mountain setting.  If your ever in Montana look this up and stop and visit Casey and Brutus.  They are both amazing!

This shot is to give you perspective of the type of relationship that Casey and Brutus have.  Keep in mind that on one else can handle Brutus in this manner.  Brutus was raised captive by Casey  but he is still a grizzly bear.  I can not put into words the type of relationship that Casey and Brutus have.  It was one of those experiences that change your life.  Thank you Casey for the amazing experience.

Brutus was doing a little showing off for the camera.  Keep in mind that I am only about 5 feet away from him.  I was very hesitant when I found out that the only thing between me and the bear was the two wires you see in the background.  When I asked how much voltage was running through the wires.  Casey told us that Brutus is so trained to stay away from the wires that they were not attached to anything.  I admit to being a little scared since Brutus is over 7 feet tall and weighs over 800 pounds.  This is not the normal grizzly experience that the public would get at the grizzly sanctuary.  We have a special friendship with Casey and safety was always Casey's  first priority.  It was amazing to see how Casey could read the body language of Brutus.  He knew what Brutus was thinking at all times.

A shot of Shawn Neary with Brutus the bear.  Note they were holding the wires down to try and keep them out of the shot.  Note the smiles the band members had wile getting a photo taken with Brutus.  

Casey measured the head of Brutus in at 52 inches.  

This was Jake, another younger grizzly at the sanctuary.  He was standing up while watching Sammy and Micah (Sarah and Adrian's kids) play behind the concrete barrier.  It was kind of disturbing how aware they were of the little ones.

Arlen and the Bear.  I think the look on Arlen's face was enough said.  

When we were standing around chatting with Casey, Brutus was doing his cowboy walk.  A territorial strut that shows male dominance.  This is a trait the grizzlies have in the wild.

Craig and Connie Minowa posing for a picture with Brutus.  This gives you a sense of scale.  Craig is 6'2".  Brutus is standing about 5' behind them.  Another thought to ponder is that in 3 strides grizzly bears can reach a speed of 40mph!  

Red and the band posing for a photo with Brutus the bear.  I was not in any of the photos because I am the guy with the camera.  Again wow!

Some of the band members chose to feed the bear by hand!  This was a shot taken when Adrian volunteered to feed the bear some doughnut holes.  Keep in mind Brutus is a captive bear and it is not safe to try this with a wild bear.

(a data listing from elsewhere)
'''
Calculated proton affinities of COC(=N)Cc1ccncc1 (gas phase, 298.15 K, from a machine-learned potential, ±0.5 kcal/mol)

ion formed: atom; proton affinity (kcal/mol)
- COC(=N)Cc1cc[nH+]cc1: N; 227.5
- COC(=[NH2+])Cc1ccncc1: N; 222.8
- C[OH+]C(=N)Cc1ccncc1: O; 180.6

-----

Calculated vibrations (isolated molecules, harmonic)

CN(C)c1ncccc1[C@@H]1CO1, C9H12N2O

Frequencies (harmonic, cm-1): 73, 82, 104, 142, 174, 207, 246, 284, 296, 353, 377, 394, 493, 536, 570, 581, 617, 717, 793, 798, 832, 841, 922, 962, 983, 989, 1009, 1084, 1086, 1107, 1111, 1127, 1167, 1173, 1180, 1192, 1221, 1230, 1282, 1302, 1318, 1370, 1428, 1451, 1462, 1488, 1493, 1496, 1509, 1510, 1536, 1538, 1615, 1643, 2986, 3011, 3090, 3093, 3115, 3144, 3154, 3173, 3186, 3194, 3207, 3216
Zero-point energy: 527 kJ/mol
Entropy at 298.15 K (vibrations below 60 cm^-1 counted as 60): 432.2 J/(mol K)
Rotational constants (GHz): 1.194, 0.962, 0.570

C[Si](C)(C)[C@@H](C=O)Cc1ccc([N+](=O)[O-])cc1, C12H17NO3Si

Frequencies (harmonic, cm-1): 21, 32, 40, 49, 61, 96, 109, 140, 145, 159, 163, 175, 186, 200, 223, 227, 260, 269, 315, 336, 366, 398, 419, 504, 529, 600, 640, 644, 657, 682, 695, 704, 708, 725, 762, 768, 772, 821, 852, 861, 863, 868, 874, 881, 898, 973, 985, 988, 1001, 1036, 1097, 1122, 1128, 1134, 1198, 1206, 1236, 1292, 1294, 1300, 1321, 1337, 1348, 1370, 1386, 1422, 1450, 1457, 1460, 1460, 1469, 1472, 1477, 1488, 1534, 1583, 1648, 1654, 1749, 2928, 3022, 3027, 3028, 3029, 3048, 3107, 3109, 3110, 3112, 3113, 3115, 3116, 3175, 3204, 3234, 3234
Zero-point energy: 709 kJ/mol
Entropy at 298.15 K (vibrations below 60 cm^-1 counted as 60): 597.3 J/(mol K)
Rotational constants (GHz): 1.069, 0.171, 0.160

-----

# Calculated reaction enthalpies from bond strengths (gas phase, 298.15 K, bond dissociation enthalpies in kJ/mol, ±2 kJ/mol)

NCC(CC1CCC1)C(N)=O + C → CCN + NC(=O)CCC1CCC1
Broken: C-C in NCC(CC1CCC1)C(N)=O 324, C-H in C 438
Formed: C-C in CCN 345, C-H in NC(=O)CCC1CCC1 393
ΔH = 762 - 738 = 24 kJ/mol
'''

Adrian feeding the bear!

This was the live painting I did that night.  Titled Brutus


  1. That was great. Lovely read and an amazing painting! Cloud cult is great and I enjoyed this a lot thanks!

  2. My name is Sabrina Burns one thing is about Casey I love that man so much I knew that he had that bear and his wife and he was so happy he trust that bear was his life and I don't believe that bear mold him but God bless you and I'm so sorry to his family and loved ones and I'm one of his loved ones he's in he's in heaven Casey is because I like his personality so upsetting
